**Material**
Computed interaction energies (isolated molecules, molecules kept rigid in the shapes that they have in contact, zero with the same shapes far apart, ±0.1 kcal/mol):

C=CCN=C and CN, N···H

distance (Å)  interaction energy (kcal/mol)
1.86          -2.0
2.06          -4.1
2.26          -4.6
2.46          -4.3
2.66          -3.8
2.96          -2.9
3.26          -2.1
3.76          -1.3
4.26          -0.8
5.26          -0.3
6.26          -0.1
8.26          0.0

CNC and CC(C)=O, N···C

distance (Å)  interaction energy (kcal/mol)
2.64          -2.8
2.84          -5.0
3.04          -5.5
3.24          -5.2
3.44          -4.6
3.74          -3.6
4.04          -2.7
4.54          -1.6
5.04          -1.0
6.04          -0.4
7.04          -0.2
9.04          -0.1

NCN=C=O and Cc1ccccc1, C···C

distance (Å)  interaction energy (kcal/mol)
2.88          -3.3
3.08          -5.6
3.28          -6.1
3.48          -5.8
3.68          -5.2
3.98          -4.1
4.28          -3.1
4.78          -2.0
5.28          -1.3
6.28          -0.5
7.28          -0.3
9.28          -0.1

C#CCC(=O)Cl and CF, C···F

distance (Å)  interaction energy (kcal/mol)
2.44          -2.0
2.64          -4.0
2.84          -4.4
3.04          -4.2
3.24          -3.7
3.54          -2.9
3.84          -2.2
4.34          -1.4
4.84          -1.0
5.84          -0.5
6.84          -0.3
8.84          -0.1

CCCC(N)=S and CNC(C)=O, H···O

distance (Å)  interaction energy (kcal/mol)
1.44          -4.7
1.64          -9.9
1.84          -11.1
2.04          -10.4
2.24          -9.2
2.54          -7.1
2.84          -5.4
3.34          -3.4
3.84          -2.3
4.84          -1.1
5.84          -0.6
7.84          -0.3

ClC(Cl)Cl and [SiH4], Cl···Si

distance (Å)  interaction energy (kcal/mol)
3.27          -0.7
3.47          -1.6
3.67          -1.8
3.87          -1.7
4.07          -1.4
4.37          -1.1
4.67          -0.8
5.17          -0.4
5.67          -0.2
6.67          -0.1
7.67          0.0
9.67          0.0

**Request**
Count the lines above that hold "have".

**Reply**
1

Probiotic helps regulate blood sugar, insulin levels in AIP mouse model
Supplement containing Bacillus coagulans also boosted heme levels

A probiotic supplement led to improvements in blood sugar and insulin levels and increased heme production in a mouse model of acute intermittent porphyria (AIP).
“These data provide a proof of concept that probiotics, as a dietary intervention in AIP, induce relevant changes in intestinal bacteria composition and improve glucose [blood sugar] uptake and muscular energy utilization. Probiotics may offer a safe, efficient, and cost-effective option to manage people with insulin resistance associated with AIP,” the researchers wrote.
The study, “Nutritional Interventions with Bacillus coagulans Improved Glucose Metabolism and Hyperinsulinemia in Mice with Acute Intermittent Porphyria,” was published in the International Journal of Molecular Sciences.
Insulin is a hormone that helps cells to take in glucose (blood sugar) to use as a source of energy. Recent data has suggested that people with AIP may be at higher risk of developing insulin resistance, which occurs when cells don’t respond well to insulin and are unable to take in glucose from the bloodstream.
Probiotics are bacteria consumed with the aim of improving the health of the digestive tract. In this study, scientists tested whether a probiotic intervention containing a type of bacteria called Bacillus coagulans might help reduce insulin resistance in a mouse model of AIP.
“Neither probiotic- nor postbiotic-based diets have been tested for the management of AIP in previous studies,” the researchers wrote. “Given that they could be a viable treatment option for people with [insulin resistance] and overweight unable to tolerate fasting or medications due to their side effects, the aim of this work was to investigate whether nutritional interventions using B. coagulans spores can normalize metabolic alterations in a mouse model of AIP.”
In untreated AIP mice, glucose and insulin levels in the blood were abnormally high. However, researchers found that 12 weeks of supplementation with B. coagulans led to a reduction in blood sugar and insulin levels in the animals to around those seen in mice without AIP.
Analyses of the animals’ tissues and organs also showed the probiotic led to an increase in glucose uptake, mainly in skeletal muscles — those that are involved in voluntary movements. AIP mice fed the probiotic experienced an increase in lean muscle mass, and at the same time, a reduction in body fat content.
Supplement causes heme levels to rise to levels typical of healthy animals
Like other types of porphyria, AIP is characterized by defects in the production of a molecule called heme, which is required for oxygen transport in the body. Analyses of the animals’ livers showed that the B. coagulans supplement caused heme levels to rise in AIP mice to levels typically seen in healthy animals.
Analyses also suggested the probiotic led to changes in the animals’ gut microbiome — the community of bacteria and other microbes that normally live in the digestive tract. Researchers speculated the probiotic might have increased heme levels because the B. coagulans bacteria and/or other bacteria altered by the supplement might produce molecules that the body can use to help produce heme.
“Our data provide a proof of concept that [B. coagulans] probiotic, as a dietary intervention in AIP, induces relevant changes in the gut microbiota composition, reduces hyperinsulinemia [high insulin levels], and improves glucose uptake and the mobilization of fat deposits impacting the lean/fat ratio,” the researchers wrote.
They cautioned, however, that it’s difficult to make conclusions about what these experiments, done in mice under carefully controlled conditions, might mean for people with AIP. They stressed that additional studies, including trials involving human participants, will be needed to confirm the potential benefits of this probiotic.
“Future trials should be aimed at establishing timing and dosing regimens able to produce significant changes in human disease,” they wrote.